10 Rubber Band Activities to Boost Fine Motor Skills
These 10 innovative ideas enhance fine motor skills and pre-writing skills using rubber bands. In this blog, we explore various activities such as stretching rubber bands over blocks, wrapping them around popsicle sticks, rolling them over cardboard tubes, and creating intricate pictures across pins on a corkboard. These engaging exercises provide an excellent opportunity for children to develop their hand-eye coordination, finger strength, dexterity, and the foundational skills needed for writing in a playful and interactive way.
DIY Cardboard 100s Board Ideas
This cardboard hundreds board is one of our best ideas. We have found so many ways to use it, play with it and learn with it. Children love the size and learning about the number 100 by interacting with it. You can use this board to learn about numbers, play games or make many other interactive activities for children using it.
Indoor Game Ideas for Rainy Days
Make rainy days fun with these indoor game ideas. Children will love making and playing these easy, low-prep games. They are easily adaptable to suit your little players. Kids will have their favourites and are likely to play them over and over again. These rainy day games are great for kids who need to move and use energy even on indoor days.
Play then Recycle - 10 Recycled Items to use in Play
We love using recycled items for play! Here are ten of our favourites that are always available for our Superstars to create and to play with. Using recycled items is a no cost way to stimulate children’s imagination in play. Add some recyclable items in your child’s play area and see your child’s imagination lead the way! You will be amazed by the creative thinking and problem solving that will unfold as your child is determined to make things work.
Process Art Ideas - 8 Ways to Paint with Nature
Use nature’s gifts for your next painting experience for some spectacular effects! This painting adventure is all about exploration and creating process art which means there is no particular picture or end product to create. We collected a few sticks, different shaped leaves, shells, stones and a couple of flowers for painting tools. Working together we explored different ways to make some amazing effects that only nature’s gifts can make! Check out the 8 ideas we came up with using nature to explore a new painting experience.
5 Magnetic Tile Games for Kids
Did you know that you can use your magnetic tiles to set up games for kids to play? There are so many different ways to use these tiles to make the right shape and coloured board that you need for your game. We have five fun games that also promote learning for children. From learning colours to counting, there will be a game to suit what your child is interested in. Read our blog to find out more!
10 Fun Ideas for Using a Maths Tens Frame - Early Maths
Have fun with maths using tens frames! There are lots of ways to explore and play with numbers using an easy to make cardboard tens frame. Children can work independently or collaborate with other children to count, add, compare and make patterns with numbers. Read this blog for more fun ideas on using tens frames for children to understand early maths concepts.
Playing with faces - learning about emotions and feelings
Learning about emotions couldn’t be more important than in these current times. Having children explore the concept of emotions and facial expressions is a playful way to encourage talking about their own feelings as well as identifying other emotions. Read our blog to find out more about a playful way to help children explore and learn about emotions.
Dinosaur play! 3 EASY dinosaur small world ideas
Dinosaurs are a popular playtime theme among children. Many enjoy learning facts and information about these fascinating creatures that once roamed the earth. They also enjoy pretend play to act out their knowledge and ideas about these creatures. We have three easy ways you can set up a dinosaur small world to spark imagination and continue a budding interest in this exciting and mysterious theme of dinosaurs. Read along to get some new ideas for your own dino-enthusiasts.
Playdough colour mixing and fun ideas
Playdough is relaxing and soothing to play with. Playdough is easy to make, we have provided our very own playdough recipe card for you. We have also included some fun ideas of things to play with the playdough to stimulate and extend creativity, skills and learning. The feel of the playdough is a great sensory experience too. While kitchen play equipment is great for playdough, using toys and loose parts add more possibilities for creativity and learning.
Next comes simulation data. The article continues afterwards.
<<<
## Crystal structure (computed, ±0.7 kcal/mol per atom)

### Cs2PbClF6
Space group I4/mmm (No. 139), 20 atoms in the conventional cell
Cell: a = 7.025 Å, c = 9.090 Å
Cs ×4; neighbours 12 F at 3.40–3.52 Å, 4 Cl at 4.18 Å
Pb ×2; neighbours 6 F at 2.03–2.05 Å
Cl ×2; neighbours 8 Cs at 4.18 Å
F ×8; neighbours 1 Pb at 2.03 Å, 4 Cs at 3.40 Å
F ×4; neighbours 1 Pb at 2.05 Å, 4 Cs at 3.52 Å
Volume 224.3 Å³ per formula unit, formation energy -492 kcal/mol
>>>
Yoghurt container building - using recycled items for play
Use empty yoghurt containers for something to build with that’s different. Stimulate your children’s play and offer other learning experiences by offering these as alternatives or additional to play with blocks and connecting equipment. Allow your children to add other items to their yoghurt container play such as loose parts and other toys. Yoghurt containers are easily bowled down which adds another element of excitement to children’s play. There are many other recyclable items that can be used to stimulate imagination and creative thinking so start collecting!
Obstacle Courses for Indoors and Outdoors
Obstacles provide opportunities for fun active learning. You don’t have to have all the gym equipment to do this. You can improvise and create your own obstacle course equipment by using some of the ideas in our videos. Children need to move to learn about their bodies and how they work. Obstacle courses are also great for children to learn action words and positional words. Obstacle courses can be set up both indoors and outdoors with whatever you have at home.
Marble Painting - Painting without Paintbrushes!
Marbles can be used for more than games and marble runs! Why not try this fun idea of rolling marbles through paint. Create an abstract work of art with two marble painting techniques. Use primary colours to demonstrate colour mixing in this fun marble painting activity. Place painted marbles straight on paper and roll around or roll painted marbles on a tray then place your paper on top to make a print. This activity is both fun and promotes motor skills. Read this blog to find out more about marble painting.
Playing with Loose Parts Counters - Messy Play without the Mess
Pouring play doesn’t have to mean water! Try using counters or a similar loose parts for a new pouring play experience. Add bowls, spoons, cups, eggboxes and cardboard tubes to encourage different skills to be developed with this kid of play. Whether children are using the counters for pretend play or working on skills by scooping, pouring and sorting, they will be learning while they play.
Playing with Science - Baking Soda and Vinegar Experiments
We have a collection of easy experiments that will introduce your child to chemical reactions. Bicarb and vinegar combined cause “eruptions” that are sure to intrigue your child. These experiments are easy to do and can be further explored by using your child’s ideas to see what happens if a step is changed. Experiments develop language and ideas relating to science. They also develop thinking and knowledge that can be used when other experiments are done. Read this blog to find out more.
Indoor Loose Parts - Open-Ended Creating
Indoor loose parts are perfect for rainy day play. Start collecting items that can be used and be amazed at the creativity that will unfold as your child starts playing. This is open ended play that provides endless opportunities to be creative. There are no expectations that something specific should be produced. The benefits of loose parts play are many including creative thinking, risk taking, perseverance and exploring different ideas. So get started with making your loose parts collections and soon you will see amazing creativity flow.
Creating with natural loose parts
Outdoor natural loose parts provide an interesting play experience for kids. The sensory exploration of different textures offers an opportunity to talk and learn about nature. It also captures the imagination because it is something different from toys and completely open-ended. Children can create whatever they like with stones, sticks, leaves, flower, petals etc… The possibilities and benefits of this sort of play experience are endless. Read this blog to find out more.
Setting up a Fairyland small world surprise
Fairies are a true favourite theme for kids to play. Setting up a Fairyland small world can be simple and provide hours of fun. Set up Fairyland with your child or set it up as a play surprise. You could include a fairy house, fairy garden, wicked river, mystical forest and gnome’s cave. This easy fairy activity doesn’t need fairy toys, use the free download to print fairy cut outs to use to create your own Fairyland.
Make your own ocean - a fun and easy water play activity for kids
Create your own underwater world with this easy water play idea. Kids can use a jar for a small ocean or a container for a big ocean. Add stones, shells and sea creatures and some blue coloured water. Kids will love creating and then playing with their own unique ocean.
Fork painting: a new and fun painting technique for kids to try
Painting is a favourite activity for kids. Mix things up with your painting and use a fork instead of a paintbrush. Kids will love trying out a new technique that is sure to challenge their hand-eye co-ordination and motor skills. Use our video examples and the free PDF templates to kick start your fork painting fun and then allow children to try some of their own ideas.